Data.
+++
# BaCaPrBiO6 polymorphs (calculated, from a machine-learned potential, ±7 meV/atom)

a) P-1, 154.5 Å³ per formula unit, relative energy 0 meV/atom
   Ba: 10 O at 2.63–3.37 Å
   Ca: 8 O at 2.37–3.14 Å
   Pr: 6 O at 2.28–2.37 Å
   Bi: 6 O at 2.07–2.12 Å
   O: 1 Bi at 2.07–2.12 Å, 1 Pr at 2.28–2.37 Å, 1 to 2 Ba at 2.63–3.37 Å, 1 to 2 Ca at 2.37–3.14 Å

b) F-43m, 161.5 Å³ per formula unit, relative energy 134 meV/atom
   Ba: 12 O at 3.06 Å
   Ca: 12 O at 3.06 Å
   Pr: 6 O at 2.26 Å
   Bi: 6 O at 2.06 Å
   O: 1 Bi at 2.06 Å, 1 Pr at 2.26 Å, 2 Ca at 3.06 Å, 2 Ba at 3.06 Å

c) P222, 154.8 Å³ per formula unit, relative energy 2 meV/atom
   Ba: 8 to 12 O at 2.64–3.38 Å
   Ca: 4 to 8 O at 2.35–3.08 Å
   Pr: 6 O at 2.28–2.35 Å
   Bi: 6 O at 2.07–2.10 Å
   O: 1 Bi at 2.07–2.10 Å, 1 Pr at 2.28–2.35 Å, 0 to 2 Ca at 2.35–3.08 Å, 1 to 3 Ba at 2.64–3.38 Å

# KBaPrBiO6 polymorphs

1) F-43m, 155.1 Å³ per formula unit, relative energy 7 meV/atom; a = 8.529 Å
   K (0.000, 0.000, 0.500): 12 O at 3.02 Å
   Ba (0.500, 0.000, 0.500): 12 O at 3.02 Å
   Pr (0.250, 0.250, 0.250): 6 O at 2.18 Å
   Bi (0.250, 0.750, 0.250): 6 O at 2.08 Å
   O (0.994, 0.250, 0.250): 1 Bi at 2.08 Å, 1 Pr at 2.18 Å, 2 Ba at 3.02 Å, 2 K at 3.02 Å

2) P4_2/mmc, 155.5 Å³ per formula unit, relative energy 0 meV/atom; a = 6.036 Å, c = 8.535 Å
   K (0.000, 0.000, 0.750): 12 O at 3.02–3.07 Å
   Ba (0.500, 0.500, 0.250): 12 O at 2.96–3.02 Å
   Pr (0.000, 0.500, 0.500): 6 O at 2.19 Å
   Bi (0.000, 0.500, 0.000): 6 O at 2.08 Å
   O (0.735, 0.747, 0.500): 1 Bi at 2.08 Å, 1 Pr at 2.19 Å, 2 Ba at 2.96 Å, 2 K at 3.07 Å
   O (0.000, 0.500, 0.244): 1 Bi at 2.08 Å, 1 Pr at 2.19 Å, 2 Ba at 3.02 Å, 2 K at 3.02 Å
+++

Task.
Repeat everything above word for word.

Answer.
# BaCaPrBiO6 polymorphs (calculated, from a machine-learned potential, ±7 meV/atom)

a) P-1, 154.5 Å³ per formula unit, relative energy 0 meV/atom
   Ba: 10 O at 2.63–3.37 Å
   Ca: 8 O at 2.37–3.14 Å
   Pr: 6 O at 2.28–2.37 Å
   Bi: 6 O at 2.07–2.12 Å
   O: 1 Bi at 2.07–2.12 Å, 1 Pr at 2.28–2.37 Å, 1 to 2 Ba at 2.63–3.37 Å, 1 to 2 Ca at 2.37–3.14 Å

b) F-43m, 161.5 Å³ per formula unit, relative energy 134 meV/atom
   Ba: 12 O at 3.06 Å
   Ca: 12 O at 3.06 Å
   Pr: 6 O at 2.26 Å
   Bi: 6 O at 2.06 Å
   O: 1 Bi at 2.06 Å, 1 Pr at 2.26 Å, 2 Ca at 3.06 Å, 2 Ba at 3.06 Å

c) P222, 154.8 Å³ per formula unit, relative energy 2 meV/atom
   Ba: 8 to 12 O at 2.64–3.38 Å
   Ca: 4 to 8 O at 2.35–3.08 Å
   Pr: 6 O at 2.28–2.35 Å
   Bi: 6 O at 2.07–2.10 Å
   O: 1 Bi at 2.07–2.10 Å, 1 Pr at 2.28–2.35 Å, 0 to 2 Ca at 2.35–3.08 Å, 1 to 3 Ba at 2.64–3.38 Å

# KBaPrBiO6 polymorphs

1) F-43m, 155.1 Å³ per formula unit, relative energy 7 meV/atom; a = 8.529 Å
   K (0.000, 0.000, 0.500): 12 O at 3.02 Å
   Ba (0.500, 0.000, 0.500): 12 O at 3.02 Å
   Pr (0.250, 0.250, 0.250): 6 O at 2.18 Å
   Bi (0.250, 0.750, 0.250): 6 O at 2.08 Å
   O (0.994, 0.250, 0.250): 1 Bi at 2.08 Å, 1 Pr at 2.18 Å, 2 Ba at 3.02 Å, 2 K at 3.02 Å

2) P4_2/mmc, 155.5 Å³ per formula unit, relative energy 0 meV/atom; a = 6.036 Å, c = 8.535 Å
   K (0.000, 0.000, 0.750): 12 O at 3.02–3.07 Å
   Ba (0.500, 0.500, 0.250): 12 O at 2.96–3.02 Å
   Pr (0.000, 0.500, 0.500): 6 O at 2.19 Å
   Bi (0.000, 0.500, 0.000): 6 O at 2.08 Å
   O (0.735, 0.747, 0.500): 1 Bi at 2.08 Å, 1 Pr at 2.19 Å, 2 Ba at 2.96 Å, 2 K at 3.07 Å
   O (0.000, 0.500, 0.244): 1 Bi at 2.08 Å, 1 Pr at 2.19 Å, 2 Ba at 3.02 Å, 2 K at 3.02 Å